[Data]
/*
# Mixtures of solids and their lowest-energy products at 0 K (calculated)

TiBr4 + 4 Na → Ti + 4 NaBr   -8.44 ± 0.18 eV
EuF3 + Cu: no products of lower energy found
17 BeSe + 19 Zr → Be17Zr2 + 17 ZrSe   -23.10 ± 1.5 eV
Ce2Te3 + Y2Te3: no products of lower energy found
MgO + Fe: no products of lower energy found
NbF5 + SmF3: no products of lower energy found


3 BeS + 2 La = 3 Be + La2S3   -428 ± 30 kJ/mol
Pr2Se3 + Ag: no products of lower energy found
WBr6 + AuBr3: no products of lower energy found
SnF2 + Re: no products of lower energy found


SiF4 + MoF6: no products of lower energy found

XeF4 + PdF2 = PdF4 + XeF2
Formation energies (kJ/mol): XeF4 -263; PdF2 -360; PdF4 -547; XeF2 -152.
ΔE = 1×(-547) + 1×(-152) − 1×(-263) − 1×(-360) = -76 ± 6 kJ/mol

Ag2O + Pb = 2 Ag + PbO
Formation energies (kJ/mol): Ag2O -34.8; Pb 0.0; Ag 0.0; PbO -217.4.
ΔE = 2×(0.0) + 1×(-217.4) − 1×(-34.8) − 1×(0.0) ≈ -183 ± 8 kJ/mol


LuCl3 + CdCl2: no products of lower energy found
PdS2 + Ag2S: no products of lower energy found

* * *

## Crystal structures (computed, ±1.2 kcal/mol per atom)

### Ba3Bi2RuO9
Space group P-1 (No. 2), 30 atoms in the conventional cell
Cell: a = 5.988 Å, b = 8.550 Å, c = 10.402 Å, α = 114.15 °, β = 106.05 °, γ = 90.70 °
Ba ×2 at 0.8328 0.0696 0.1586
Ba ×2 at 0.4930 0.7618 0.4937
Ba ×2 at 0.1664 0.4193 0.8452
Bi ×2 at 0.6562 0.6734 0.8293
Bi ×1 at 0.0000 0.0000 0.5000
Bi ×1 at 0.0000 0.5000 0.5000
Ru ×2 at 0.6647 0.1651 0.8332
O ×2 at 0.7155 0.3886 0.3039
O ×2 at 0.3700 0.0697 0.6647
O ×2 at 0.0448 0.7496 0.0030
O ×2 at 0.9917 0.2764 0.5320
O ×2 at 0.6537 0.9395 0.8536
O ×2 at 0.3241 0.6193 0.1837
O ×2 at 0.7726 0.5916 0.6254
O ×2 at 0.4773 0.2521 0.9684
O ×2 at 0.1591 0.9326 0.3097
Volume 231.1 Å³ per formula unit, formation energy -687 kcal/mol

### RbTi3NbO9
Space group Pmn2_1 (No. 31), 28 atoms in the conventional cell
Cell: a = 3.796 Å, b = 6.366 Å, c = 14.889 Å
Rb ×2 at 0.0000 0.2107 0.2473
Ti ×2 at 0.5000 0.3008 0.4644
Ti ×2 at 0.5000 0.3089 0.0433
Ti ×2 at 0.5000 0.7521 0.1232
Nb ×2 at 0.5000 0.7499 0.3686
O ×2 at 0.5000 0.6554 0.9912
O ×2 at 0.5000 0.6466 0.5095
O ×2 at 0.5000 0.0554 0.4124
O ×2 at 0.5000 0.0626 0.0914
O ×2 at 0.5000 0.8298 0.2490
O ×2 at 0.5000 0.4570 0.3532
O ×2 at 0.5000 0.4685 0.1478
O ×2 at 0.5000 0.2409 0.9024
O ×2 at 0.5000 0.2361 0.5964
Volume 179.9 Å³ per formula unit, formation energy -998 kcal/mol

### UPSe
Space group P4/nmm (No. 129), 6 atoms in the conventional cell, origin choice 2
Cell: a = 3.882 Å, c = 8.313 Å
U ×2 at 0.2500 0.2500 0.7429
P ×2 at 0.7500 0.2500 0.0000
Se ×2 at 0.7500 0.7500 0.6292
Volume 62.6 Å³ per formula unit, formation energy -92 kcal/mol
Same arrangement of atoms: UPS

### Zr3TiZn8
Space group R3m (No. 160), 36 atoms in the conventional cell
Cell: a = 5.167 Å, c = 25.311 Å
Zr ×3 at 0.3333 0.6667 0.0423
Zr ×3 at 0.6667 0.3333 0.3314
Zr ×3 at 0.3333 0.6667 0.1684
Ti ×3 at 0.6667 0.3333 0.2076
Zn ×9 at 0.6665 0.8333 0.2703
Zn ×9 at 0.3340 0.1670 0.1048
Zn ×3 at 0.0000 0.0000 0.1876
Zn ×3 at 0.6667 0.3333 0.0208
Volume 195.0 Å³ per formula unit, formation energy -72 kcal/mol
Same arrangement of atoms: TbDy3Fe8, TbHo3Fe8, Nb3Cr8Al, Dy3TmMn8
*/

[Task]
Starting at the line with "Volume 231.1", write out the rest of the lines above.

[Answer]
Volume 231.1 Å³ per formula unit, formation energy -687 kcal/mol

### RbTi3NbO9
Space group Pmn2_1 (No. 31), 28 atoms in the conventional cell
Cell: a = 3.796 Å, b = 6.366 Å, c = 14.889 Å
Rb ×2 at 0.0000 0.2107 0.2473
Ti ×2 at 0.5000 0.3008 0.4644
Ti ×2 at 0.5000 0.3089 0.0433
Ti ×2 at 0.5000 0.7521 0.1232
Nb ×2 at 0.5000 0.7499 0.3686
O ×2 at 0.5000 0.6554 0.9912
O ×2 at 0.5000 0.6466 0.5095
O ×2 at 0.5000 0.0554 0.4124
O ×2 at 0.5000 0.0626 0.0914
O ×2 at 0.5000 0.8298 0.2490
O ×2 at 0.5000 0.4570 0.3532
O ×2 at 0.5000 0.4685 0.1478
O ×2 at 0.5000 0.2409 0.9024
O ×2 at 0.5000 0.2361 0.5964
Volume 179.9 Å³ per formula unit, formation energy -998 kcal/mol

### UPSe
Space group P4/nmm (No. 129), 6 atoms in the conventional cell, origin choice 2
Cell: a = 3.882 Å, c = 8.313 Å
U ×2 at 0.2500 0.2500 0.7429
P ×2 at 0.7500 0.2500 0.0000
Se ×2 at 0.7500 0.7500 0.6292
Volume 62.6 Å³ per formula unit, formation energy -92 kcal/mol
Same arrangement of atoms: UPS

### Zr3TiZn8
Space group R3m (No. 160), 36 atoms in the conventional cell
Cell: a = 5.167 Å, c = 25.311 Å
Zr ×3 at 0.3333 0.6667 0.0423
Zr ×3 at 0.6667 0.3333 0.3314
Zr ×3 at 0.3333 0.6667 0.1684
Ti ×3 at 0.6667 0.3333 0.2076
Zn ×9 at 0.6665 0.8333 0.2703
Zn ×9 at 0.3340 0.1670 0.1048
Zn ×3 at 0.0000 0.0000 0.1876
Zn ×3 at 0.6667 0.3333 0.0208
Volume 195.0 Å³ per formula unit, formation energy -72 kcal/mol
Same arrangement of atoms: TbDy3Fe8, TbHo3Fe8, Nb3Cr8Al, Dy3TmMn8